Pool Cue Weight Heavy or Light
10/21/2008 3:32:05 AM
Pool Cue Weight Heavy or Light
I'm going to be purchasing a new cue sometime before fiscal 2009 and wanted to ask about weight. Do you all prefer a light pool cue or a heavy pool cue. Light seems to have their advantages, but I could also see the benefits to having a nice weighted pool cue for executing those powerful crisp shots. Interested to see what you all have to say and hopefully you can back up your reasons with some good information I can use.
Pool Cue Weight Heavy or Light
Replies & Comments
quickshot on 10/21/2008 7:33:33 AM
Ginger: Let me say this: I was using a 19 1/2oz Player cue, my first ever personal cue. It did not cost a lot of money, $80 or there abouts. I have used it for about year and a half, and as my game got better I decided to purchase an OB 1 shaft. The shaft is working out very well. I now have an 18 1/2 oz cue stick because of the lighter weight of the OB 1. I found what I believe is the right stick for me. It feels good in my hand and rides nice and smooth in my grip.
It is my believe that weight is relevant to the player's hand. I have a small hand and my friend has a large strong hand. He uses a heavier cuestick (21 oz) because the lighter stick (like mine) feels like a toothpick in his hand and his feels like a piece of lumber in mine.
Those powerful crisp shots are not the result of a weighted cuestick. The shots are the result of a fine tuned, well defined and controlled stroke and aim. It's all in the rhythm as I'm sure you well know. Having said all this, I will now put my soapbox back in the closet and give a personal opinion: Take your time and try to handle all the different weighted sticks and you will know when you have found the one you want. It will just feel right.
Good luck
patrickp123495 on 2/16/2009 8:47:49 PM
Standard cues are 19 oz.18 is too light and 21 is heavy. Please get something in the 20-21 range.
jonstewarts on 2/23/2009 10:30:33 PM
I suggest you A 20- or 21-ounce cue stays on line longer and is recommend for beginners. It may be easier for the beginners to add spin!. Where as A 19 oz. cue requires a more accurate, skilled stroke but is easier to use to control the speed of the cue ball.
Cuetime on 3/4/2009 9:49:21 AM
I always stick with a 20. They are quite standard and you should be able to get most any cue you like in that weight.
Mitch Alsup on 3/4/2009 10:19:51 PM
Weight makes the cue sluggish--this is perfect for beginners and masks stroke errors. It is a detriment to advanced players. A light cue accelerates faster and can impart more power/spin in the cue ball.
If a cue is too light it looses its feel and magnifies stroke errors. If a cue is too heavy it looses power and the ability to use touch.
Therefore, in general, there is a happy medium somewhere between really light and really heavy. Most people find this happy medium in the 19 oz range.
In addition to absolute weight, where the weight is located is of similar importance (the balance point). For touch-shots where control is more important than power you need the balance pint to fall under your hand naturally when using short strokes.
So, you don't just look for a cue with the right weight (which you MUST determine for yourself) but also the cue must feel right in your hands. Some like more weight on the nose, some light more weight in the butt, some like the moment of inertia close to the cener, some like the moment of inertial slightly away from the center. All these things plus the stiffness of the shaft, the kind of tip, the hardness of the tip and even the kind of ferrule make subtle changes in the feel of the stick.
Most of the higher dollar cues are adjustible, generally with an allen wrench setup. So you can buy a heavier cue, and remove some of the weight and experiment until the cue feels the way you want it to feel (or as close as you can get).
Over in :
I show how different aspects of different cues tend to fall out. (For your amusement)
just_us153 on 3/16/2009 12:09:12 AM
Great post! Very insightful.
mcdpool on 3/17/2009 5:16:24 PM
If I wasn't sure of the perfect weight for myself, I'd err on the side of heavier. Otherwise, I tend to stick with lighter cues, you can generate the power by yourself and you'll have a finer touch.
Pool Cue Weight Heavy or Light
- Title: Pool Cue Weight Heavy or Light
- Author: Ginger
- Published: 10/21/2008 3:32:05 AM

== Request ==
Starting at the line with "-]: C=CCC(=O)OC(=O)C1N=N", write out the rest of the lines below.

== Material ==
'''
Tautomeric equilibria (calculated, isolated molecules, 298.15 K, ±1.7 to 4 kJ/mol):

tautomer A: tautomer B; ΔH (A to B) (kJ/mol); ΔG (A to B) (kJ/mol)
C=CC1SC1(OC)OCCc1cc(S(=O)(=O)C[N+](=O)[O-])ccn1: C=CC1SC1(OC)OCC=C1C=C(S(=O)(=O)C[N+](=O)[O-])C=CN1; 99.2; 94.8
C=CC1SC1(OC)OCCc1cc(S(=O)(=O)C[N+](=O)[O-])ccn1: C=CC1SC1(OC)OCC=C1C=C(S(=O)(=O)C=[N+]([O-])O)C=CN1; 142.6; 140.9
C=CC1SC1(OC)OCCc1cc(S(=O)(=O)C[N+](=O)[O-])ccn1: C=CC1SC1(OC)OCCc1cc(S(=O)(=O)C=[N+]([O-])O)ccn1; 67.5; 69.8
C=CCC(=NO)c1ccc(OC)o1: C=CCC(N=O)c1ccc(OC)o1; 82.8; 79.4
C=CCC(=O)CC(=O)C1NC2CCSCC2CS1: CCC=C(O)C=C(O)C1=NC2CCSCC2CS1; 12.6; 14.2
C=CCC(=O)CC(=O)C1NC2CCSCC2CS1: CCCC(=O)C=C(O)C1=NC2CCSCC2CS1; -52.2; -50.3
C=CCC(=O)CC(=O)C1NC2CCSCC2CS1: C=CCC(=O)C=C(O)C1NC2CCSCC2CS1; 5.8; 9.1
C=CCC(=O)NC(Sc1cccc(C#N)c1)c1nc(Cl)ns1: C=CC=C(O)NC(Sc1cccc(C#N)c1)c1nc(Cl)ns1; 94.2; 95.7
C=CCC(=O)NC(Sc1cccc(C#N)c1)c1nc(Cl)ns1: C=CCC(O)=NC(Sc1cccc(C#N)c1)c1nc(Cl)ns1; 51.5; 51.5
C=CCC(=O)OC(=O)c1nnc(N)c(Br)c1[N+](=O)[O-]: C=CC=C(O)OC(=O)c1n[nH]c(=N)c(Br)c1[N+](=O)[O-]; 97.6; 99.6
C=CCC(=O)OC(=O)c1nnc(N)c(Br)c1[N+](=O)[O-]: C=CCC(=O)OC(O)=C1N=NC(=N)C(Br)=C1[N+](=O)[O-]; 125.4; 128.3
C=CCC(=O)OC(=O)c1nnc(N)c(Br)c1[N+](=O)[O-]: C=CCC(=O)OC(=O)C1N=NC(=N)C(Br)=C1[N+](=O)[O-]; 138.3; 139.5
C=CCC(=O)OC(=O)c1nnc(N)c(Br)c1[N+](=O)[O-]: C=CC=C(O)OC(O)=C1N=NC(=N)C(Br)=C1[N+](=O)[O-]; 195.5; 201.6
C=CCC(=O)c1ccncc1C(=O)OC: C=CC=C(O)c1ccncc1C(=O)OC; 10.2; 13.9
C=CCC(=O)c1ccncc1C(=O)OC: CC=CC(=O)c1ccncc1C(=O)OC; -19.4; -19.6
C=CCOc1cccc(CC2CCCCC2)n1: C=CCOC1=CC=CC(=CC2CCCCC2)N1; 131.2; 129.1
C=CCOc1cn[nH]n1: C=CCOc1cnn[nH]1; 26.0; 24.9
C=CCOc1cn[nH]n1: C=CCOc1c[nH]nn1; 17.6; 17.5
'''

== Reply ==
C=CCC(=O)OC(=O)c1nnc(N)c(Br)c1[N+](=O)[O-]: C=CCC(=O)OC(=O)C1N=NC(=N)C(Br)=C1[N+](=O)[O-]; 138.3; 139.5
C=CCC(=O)OC(=O)c1nnc(N)c(Br)c1[N+](=O)[O-]: C=CC=C(O)OC(O)=C1N=NC(=N)C(Br)=C1[N+](=O)[O-]; 195.5; 201.6
C=CCC(=O)c1ccncc1C(=O)OC: C=CC=C(O)c1ccncc1C(=O)OC; 10.2; 13.9
C=CCC(=O)c1ccncc1C(=O)OC: CC=CC(=O)c1ccncc1C(=O)OC; -19.4; -19.6
C=CCOc1cccc(CC2CCCCC2)n1: C=CCOC1=CC=CC(=CC2CCCCC2)N1; 131.2; 129.1
C=CCOc1cn[nH]n1: C=CCOc1cnn[nH]1; 26.0; 24.9
C=CCOc1cn[nH]n1: C=CCOc1c[nH]nn1; 17.6; 17.5